An American Girl gets her ass whooped by a French guy in Cancun


Still Hustlin'
May 23, 2007
lol for the day. The title has changed since youtube kept removing the video.

[ame=""]YouTube - American girl gets a whooping in France[/ame]

ahhhh...throw a drink in someones face and get a beat down...sounds about right.
what a pussy, If I was there i would have kicked his ass up and down that fucking pavement. Fucking pussy, kicks a bitch in a bikini....muthafucker !
I think the second part of the video is "French Guy Getting Ass Beat By Americans". He leg-sweeped a 110 pound drunk girl, what a badass.
While I tend to agree on the ass kicking part (which is why I'd like to see the rest), the bitch really had it coming to her.

Taking someone's legs out from under them on a hard surface can kill or seriously injure someone. She's probably a bitch, but she didn't have that coming.
women are equal. just because they're women doesn't give them the right to throw shit in people's faces whenever they want. they should expect an equal reaction from a guy when they do shit like that.
what a pussy, If I was there i would have kicked his ass up and down that fucking pavement. Fucking pussy, kicks a bitch in a bikini....muthafucker !
ok sorry, but she deserved it, i know men and women are supposed to be equal, and if that's the case the girl should of had more respect, then to throw beer, or whatever on that guys face, but her actions were ignorant, and uncivilized.
Taking someone's legs out from under them on a hard surface can kill or seriously injure someone. She's probably a bitch, but she didn't have that coming.

Yeah, you're right that it was over the top but I just really hate the double standard shit. If a dude had thrown a drink in his face we'd fully expect him to get smoked for it. Being a chick gives her license to do anything she wants to the guy and get away with it.
Yeah, you're right that it was over the top but I just really hate the double standard shit. If a dude had thrown a drink in his face we'd fully expect him to get smoked for it. Being a chick gives her license to do anything she wants to the guy and get away with it.

Yeah, chicks take advantage of it too because they know there's less risk of a physical confrontation. If you or I do it there's almost a guaranteed fight. But still, he should have figured out a clever way to give her herpes instead.
Everybody knows guys are not allowed to beat up chicks. The ultimate display of cowardness. I would have kicked his knee backwards for that.

# Request
One line below contains "1332.0}". Quote it in full.

# Material
=====
**Acidities (calculated, gas phase, 298.15 K, from a machine-learned potential, ±3 kJ/mol)**

N#CC(=Nc1cnnc(C(N)(O)c2ncccn2)n1)c1nnsn1:

{"ion_formed": "N#CC(=Nc1cnnc(C(N)([O-])c2ncccn2)n1)c1nnsn1", "atom": "O", "deprotonation_enthalpy_kj_per_mol": 1444.5}
{"ion_formed": "N#CC(=Nc1cnnc(C([NH-])(O)c2ncccn2)n1)c1nnsn1", "atom": "N", "deprotonation_enthalpy_kj_per_mol": 1482.0}

N#CC(=O)C1CNC2CCCC2(C(F)F)C1:

{"ion_formed": "N#CC(=O)[C-]1CNC2CCCC2(C(F)F)C1", "atom": "C", "deprotonation_enthalpy_kj_per_mol": 1410.1}
{"ion_formed": "N#CC(=O)C1C[N-]C2CCCC2(C(F)F)C1", "atom": "N", "deprotonation_enthalpy_kj_per_mol": 1519.5}

N#CC(C#N)c1ccccc1CC(O)NO:

{"ion_formed": "N#C[C-](C#N)c1ccccc1CC(O)NO", "atom": "C", "deprotonation_enthalpy_kj_per_mol": 1332.0}
{"ion_formed": "N#CC(C#N)c1ccccc1CC([O-])NO", "atom": "O", "deprotonation_enthalpy_kj_per_mol": 1444.8}
{"ion_formed": "N#CC(C#N)c1ccccc1CC(O)N[O-]", "atom": "O", "deprotonation_enthalpy_kj_per_mol": 1462.2}

N#CC(C=NO)=C(OC(=O)c1ccccc1)c1nnn[nH]1:

{"ion_formed": "N#CC(C=NO)=C(OC(=O)c1ccccc1)c1nnn[n-]1", "atom": "N", "deprotonation_enthalpy_kj_per_mol": 1303.3}
{"ion_formed": "N#CC(C=N[O-])=C(OC(=O)c1ccccc1)c1nnn[nH]1", "atom": "O", "deprotonation_enthalpy_kj_per_mol": 1335.2}
=====

# Reply
{"ion_formed": "N#C[C-](C#N)c1ccccc1CC(O)NO", "atom": "C", "deprotonation_enthalpy_kj_per_mol": 1332.0}